**To do**
Count the lines below that hold "Crystal".

**Input**
Crystal structures (calculated, from a machine-learned potential, ±0.7 kcal/mol per atom)

K2NaTaCl6
Space group Fm-3m (No. 225), 40 atoms in the conventional cell
Cell: a = 10.199 Å
K ×8; neighbours 12 Cl at 3.61 Å
Na ×4; neighbours 6 Cl at 2.64 Å
Ta ×4; neighbours 6 Cl at 2.46 Å
Cl ×24; neighbours 1 Ta at 2.46 Å, 1 Na at 2.64 Å, 4 K at 3.61 Å
Volume 265.3 Å³ per formula unit, formation energy -419 kcal/mol
Same arrangement of atoms: NaTl2GaF6, Ba2EuBiO6, Cs2DyAuCl6, Eu2BiNbO6

---

K2NaTbCl6
Space group Fm-3m (No. 225), 40 atoms in the conventional cell
Cell: a = 10.525 Å
K ×8; neighbours 12 Cl at 3.72 Å
Na ×4; neighbours 6 Cl at 2.65 Å
Tb ×4; neighbours 6 Cl at 2.61 Å
Cl ×24; neighbours 1 Tb at 2.61 Å, 1 Na at 2.65 Å, 4 K at 3.72 Å
Volume 291.5 Å³ per formula unit, formation energy -546 kcal/mol
Same arrangement of atoms: Cs2NaBiCl6, Ba2YMoO6, Ba2LuBiO6, Ca2GaVO6

---

K2NaTlCl6
Space group Fm-3m (No. 225), 40 atoms in the conventional cell
Cell: a = 10.363 Å
K ×8; neighbours 12 Cl at 3.66 Å
Na ×4; neighbours 6 Cl at 2.64 Å
Tl ×4; neighbours 6 Cl at 2.54 Å
Cl ×24; neighbours 1 Tl at 2.54 Å, 1 Na at 2.64 Å, 4 K at 3.66 Å
Volume 278.2 Å³ per formula unit, formation energy -380 kcal/mol
Same arrangement of atoms: Rb2LiBiI6, K2AgPrCl6, Ca2PdWO6, Rb2NaPrBr6

---

K2NaTmCl6
Space group Fm-3m (No. 225), 40 atoms in the conventional cell
Cell: a = 10.439 Å
K ×8; neighbours 12 Cl at 3.69 Å
Na ×4; neighbours 6 Cl at 2.65 Å
Tm ×4; neighbours 6 Cl at 2.57 Å
Cl ×24; neighbours 1 Tm at 2.57 Å, 1 Na at 2.65 Å, 4 K at 3.69 Å
Volume 284.4 Å³ per formula unit, formation energy -550 kcal/mol
Same arrangement of atoms: Ba2EuBiO6, Sr2NiPrO6, Rb2AgBiF6, Sr2CeHfO6

-----

## Crystal structure (computed, machine-learned potential, ±0.03 eV/atom)

LiTaGeO5
Space group Cc (No. 9), 32 atoms in the conventional cell
Cell: a = 7.594 Å, b = 8.024 Å, c = 7.526 Å, β = 119.99 °
Li ×4 at 0.0004 0.3089 0.7028
Ta ×4 at 0.0005 0.9893 0.4896
Ge ×4 at 0.9998 0.3629 0.2592
O ×4 at 0.0021 0.2388 0.4491
O ×4 at 0.9942 0.2375 0.0678
O ×4 at 0.8016 0.4937 0.6534
O ×4 at 0.1988 0.4946 0.8479
O ×4 at 0.0015 0.0702 0.7493
Volume 99.3 Å³ per formula unit, formation energy -2.584 eV/atom

**Result**
2